== Data ==
## Tautomers, calculated (isolated molecules, 298.15 K, ±0.5 kcal/mol)

{"tautomer_a": "CCN1CCC(S)CC1=O", "tautomer_b": "CCN1CCC(S)C=C1O", "delta_h_a_to_b_kcal_per_mol": 23.1, "delta_g_a_to_b_kcal_per_mol": 22.8}
{"tautomer_a": "CN(C)C1CCN(C#N)C(=O)C1", "tautomer_b": "CN(C)C1C=C(O)N(C#N)CC1", "delta_h_a_to_b_kcal_per_mol": 18.8, "delta_g_a_to_b_kcal_per_mol": 18.3}
{"tautomer_a": "CN(C)C1CCN(C(=O)O)C(=O)C1", "tautomer_b": "CN(C)C1C=C(O)N(C(=O)O)CC1", "delta_h_a_to_b_kcal_per_mol": 19.0, "delta_g_a_to_b_kcal_per_mol": 18.9}

* * *

# Calculated enthalpies of isomers (gas phase, 298.15 K)

## C6H7NO2S (±1.9 kJ/mol)

isomer: ΔH relative to the lowest isomer listed (kJ/mol)
- CSc1ccc(C(=O)O)[nH]1: 0.0
- NCc1cscc1C(=O)O: 6.9
- CC(=O)Nc1cscc1O: 24.2
- COC(=O)c1cscc1N: 31.8
- COC(=O)c1ccc(S)[nH]1: 37.2
- CC(=O)Oc1ccc(S)[nH]1: 55.8
- CSc1cocc1C(N)=O: 73.2
- CC(=O)Nc1cocc1S: 76.4

## C8H14O (±0.8 kJ/mol)

- OCC[C@H]1[C@@H]2CCC[C@H]12: 0.0
- OCC[C@@H]1[C@@H]2CCC[C@H]12: 14.9

## C10H10F3N (±1 kJ/mol)

- C/C(=C\N)c1ccc(C(F)(F)F)cc1: 0.0
- C/C(=C/N)c1ccc(C(F)(F)F)cc1: 1.4

* * *

# Calculated electron affinities of radicals (isolated molecules, 298.15 K, machine-learned potential, ±0.019 eV)

| radical | anion | electron affinity (eV) |
| --- | --- | --- |
| [S]c1coc(S)n1 | [S-]c1coc(S)n1 | 2.417 |

== Task ==
Which lines before this have "C1CCN" in them? List them unchanged.

== Answer ==
{"tautomer_a": "CN(C)C1CCN(C#N)C(=O)C1", "tautomer_b": "CN(C)C1C=C(O)N(C#N)CC1", "delta_h_a_to_b_kcal_per_mol": 18.8, "delta_g_a_to_b_kcal_per_mol": 18.3}
{"tautomer_a": "CN(C)C1CCN(C(=O)O)C(=O)C1", "tautomer_b": "CN(C)C1C=C(O)N(C(=O)O)CC1", "delta_h_a_to_b_kcal_per_mol": 19.0, "delta_g_a_to_b_kcal_per_mol": 18.9}

Welcome to the MCC-OGS Website!

The Montgomery County Chapter of the Ohio Genealogical Society website is designed to allow our members to engage with each other as they trace their ancestors, find information to enter in their family trees (RootsMagic, Legacy Family Tree, FamilySearch.org, Ancestry etc.), and discover their family histories. We want to make this site a dynamic experience where members can share with and learn from one another. Here are just a few ways to engage on this site today: 

Not a Member - Join Now with Online Join!

We invite you to join the Montgomery County Chapter of the Ohio Genealogical Society.
To Join Online:
Use our convenient Online Join.  With Online Join, you can enter your membership information (name, address, email, etc.) on our secure website. When you finish entering your membership information, you have three options for paying:
Option 1:  Pay with a credit card.
Option 2:  Pay with a PayPal account.
Option 3:  Print out the invoice (Market Order) and mail the form along with a check.
Click ONLINE JOIN to join or go to ONLINE JOIN at the bottom of the Menu Bar to your left.

If you need any assistance, please watch our YouTube video that provides step-by-step instructions/demonstration of how to join as a NEW member.
To Join by Mail:
If you prefer, you may join by printing the Membership Application form, Fill out the form and mail it with your check to the Chapter's P.O. Box shown on the form. 

Membership Benefits

  • Educational monthly meetings, annual picnic, holiday party and fieldtrips. 
  • Subscription to the monthly Family Tree Newsletter including access to archived issues.
  • Access to the Society's Members Only Section of the Website.
  • Participation in the Surname Exchange List.
  • Inclusion on the Society's Membership Email List.
  • Discount on registration to the Society's Annual Seminar

Join Our Newsletter or Program Committee!

We are looking for members interested in assisting with the publication of our monthly newsletter. Some of the tasks you might volunteer to help with are proofreading each issue before it is published looking for spelling or grammar mistakes, helping to write articles, writing book reviews, looking on the internet to find upcoming events by other organizations which we can promote, or finding interesting local history information such as facts or images which can be included.
We are also looking for members interested in assisting with the program committee. This committee identifies potential speakers of interest to our group, and gets in touch with them to find out their available topics, fees charged, available dates, contact info, etc. They then coordinate with the information found by others on the committee to establish the calendar for the year of the speaker and the topic for each month. This committee also plans and organizes any field trips which are sponsored by the chapter. Contact us at info@mcc-ogs.org if you are interested!

Online Store Open for Business!

MCC-OGS Online Store Open for Business!


The Montgomery County Chapter OGS now has an Online Store where all our publications can be purchased with a credit card or PayPal account.  Additionally, a paper version of the Publications Order Form can be printed and mailed along with your personal check or money order.
Our publications document local cemeteries, marriages, pioneers, church records, and much more!  
Go to MCC-OGS Online Store and start shopping now!

In-Person & Virtual Meetings

The Montgomery County Chapter OGS is currently conducting our monthly meetings both in-person and virtually via Zoom.
Our in-person meetings are held at the Dayton Metro Library, 215 E. Third Street, downtown Dayton in Community Room 2-B.  Those attending the in-person meeting are invited to join us at 1:00 p.m. for a half-hour social time.
The business meeting begins promptly at 1:30 p.m., we will break briefly, and the guest speaker will present following the break.
As mentioned, we will continue to have our programs accessible via Zoom, and the Zoom link will be activated at 1:30 p.m.  An email will be sent to all members with the link for the Zoom meeting the day before the date of the meeting. Upcoming Programs are listed on the right side of this screen and all of our programs are listed on the Events Page
If you are not a member and would like to attend the meeting, you can attend in person at the library as a guest, or you can contact Publicity@MCC-OGS.org for the Zoom link.
We look forward to seeing everyone in person!

Upcoming Events
March 8
1:30 pm
Researching Germans from Poland: One Family's Experience by Karla Huebner
Our speaker, Karla Huebner, has done extensive research in records from Poland and Prussia.  Karla's presentation will use what her family has learned in order ...
March 29
8:30 am
2025 Family History Jamboree
  Registration for the 29th Annual Family History Jamboree IS NOW OPEN! www.fhj1.org Visit the Jamboree website for location & time, learn about classes offered, ...
April 12
1:30 pm
I have a Civil War Ancestor...Now What? by Brian Rhinehart
Civil War soldiers often left a rich genealogical paper trail.  Many of these records are tucked away at the National Archives in Washington D.C.  Our ...
April 30
Ohio Genealogical Society - Annual Conference
Early-bird Registration is now open!   The Ohio Genealogical Society presents “Light Up Your Genealogy” Kalahari Resort and Convention Center 7000 Kalahari Drive, Sandusky, OH ...

Current News
Join Our Newsletter or Program Committee!

We are looking for members interested in assisting with the publication of our monthly newsletter. Some of the tasks you might volunteer to help with are proofreading each issue before it is published looking for spelling or grammar mistakes, helping to write articles, writing book reviews, looking on the internet to find upcoming events by other organizations which we can promote, or finding interesting local history information such as facts or images which can be included. We are also looking for members interested in assisting with the program committee. This committee identifies potential speakers of interest to our group, and gets in touch with them to find out their available topics, fees charged, available dates, contact info, etc. They then coordinate with the information found by others on the committee to establish the calendar for the year of the speaker and the topic for each month. This committee also plans and organizes any field trips which are sponsored by the chapter. Contact us at info@mcc-ogs.org if you are interested!

Follow us on Facebook!
Follow the Montgomery County Chapter of the Ohio Genealogical Society to have the latest news, events and other happenings delivered right to your newsfeed. Click the image above to visit our Facebook page and click that big "Follow" button!